== Data ==
/*
Geometry (calculated, gas phase, Å, at the energy minimum):

34
C11H21NS
C 0.6671 0.0831 -1.2364
H 2.4656 2.7699 -0.0179
S -1.2727 0.6709 1.1961
N -0.7239 -0.3515 -1.3006
H -3.6229 0.6488 -0.4037
H -1.2879 0.3936 -1.6940
H -2.2640 -2.5624 -1.8065
H 1.0098 0.2775 -2.2543
C 0.4769 1.1526 1.0724
H -0.6033 -1.4867 0.4007
H 1.0607 0.1656 2.8849
H 0.5079 2.1339 1.5550
H -3.3932 -0.2853 -1.8913
C 1.4004 0.2168 1.8506
H -3.6432 -3.0833 -0.8293
H 2.6979 1.8388 -1.4868
H 2.9274 1.6689 2.2712
H -1.9977 -3.3491 -0.2491
C 2.3815 1.7657 -0.4435
C -2.6419 -2.6547 -0.7891
H 3.4971 0.0096 2.3234
C 3.3079 0.8317 0.3305
C -3.6392 -0.3534 -0.8302
H 1.2532 -0.7596 -0.8640
H 1.3320 -0.7967 1.4476
H 0.2994 2.1318 -0.8152
C -2.6742 -1.2900 -0.1106
C -1.2583 -0.7163 -0.0125
C 2.8484 0.6956 1.7771
H -3.0236 -1.4202 0.9174
C 0.9130 1.3328 -0.3869
H 3.3266 -0.1550 -0.1389
H 4.3290 1.2135 0.2918
H -4.6559 -0.7371 -0.7580

Structure: CC(C)[C@H]1NC[C@@H]2CCCC[C@@H]2S1

48
C17H25N3O3
H -1.9260 4.5164 1.3205
N 2.2304 -1.3450 -0.7090
C -1.1189 4.0678 0.7588
C -2.3394 -2.0111 1.7069
H -1.6202 -1.3635 -0.8997
C -0.2082 -1.4191 -2.4706
H -2.1408 2.1893 0.4934
H 3.2574 -1.3789 -2.5274
H 0.1267 5.8163 0.8385
H 3.1624 -1.4830 -0.3472
N 0.3704 -1.0872 2.0622
H 1.3296 -1.6887 -3.9454
H -1.8954 -0.0982 3.6441
H 1.9870 0.2182 2.1458
H -0.3790 -0.4187 -2.8692
C 2.2945 -1.0623 -2.1350
C 0.0322 4.7998 0.4851
C 0.0214 -0.2557 -0.1617
O 2.5738 -3.6950 -2.9128
H -0.2196 -2.3592 -0.5270
C 1.6887 -0.6691 1.5858
H 2.4281 -1.4492 1.7607
O 0.5300 -3.9988 -2.2758
H -0.3412 0.7830 1.6539
H 1.9383 4.7907 -0.5013
O -0.3694 0.9078 -0.9324
C 1.5587 -0.3281 0.0879
C -2.4807 0.2232 2.7820
C -1.2428 2.7603 0.3051
H 1.9766 0.6647 -0.1108
C -0.5347 -1.4192 -0.9759
H -3.4163 -2.1408 1.8109
H -2.3538 1.3004 2.6734
H 1.7082 2.4702 -1.3287
H -2.0124 -2.6248 0.8706
N 1.4481 -3.2943 -2.6581
C -0.5313 -0.2335 1.2926
C -0.2076 2.1721 -0.4178
H 0.2195 -2.0527 1.7896
C 1.1975 -1.8123 -2.8694
C -2.0153 -0.5271 1.5353
C 0.9328 2.9123 -0.7194
H -1.8744 -2.3929 2.6162
H -3.5317 0.0218 2.9892
H -0.9060 -2.0876 -2.9717
H 2.1699 0.0053 -2.3517
C 1.0511 4.2214 -0.2625
H -2.5684 -0.1447 0.6717

Structure: CC(C)[C@H]1NC[C@H]2NC[C@@H]([N+](=O)[O-])CC[C@]21Oc1ccccc1


Conformers of C1CN[C@H]2C[C@@H]3CCC[C@@]32C1, computed (isolated molecules, atoms numbered as in the SMILES, hydrogens last, ±0.1 kcal/mol):

conformer: shape | ΔE (kcal/mol)
1: differs in other angles | 0.00
2: differs in other angles | 0.26
3: C5 on C4 axial; C9 on C10 axial; C6 on C10 axial | 1.29
4: differs in other angles | 2.41
*/

== Task ==
One line further up contains "-1.8065". Quote it in full.

== Answer ==
H -2.2640 -2.5624 -1.8065

Break Free From Emotional Eating

How to Stop Emotional Eating

Experts believe that up to 75 percent of overeating may be due to reasons other than physical hunger. If you want to improve your relationship with food, learn to identify and control emotional eating.

Break Free From Emotional Eating -

How to Break Free From Emotional Eating

Below are some ways/ tips/ steps for finally breaking free from emotional eating:

Recognize the Signs and Symptoms:

Break Free From Emotional Eating - Understand how emotional eating works.

Emotional eating occurs when you use food to manage your feelings rather than to satisfy your hunger. This can trigger guilt and create a cycle where you eat because you feel badly and feel badly because you eat. Too much positive feelings can also play a role if you associate food with celebrating.

2. Keep a balanced perspective.

It’s okay to take pleasure in foods you shouldn’t normally eat, such as a birthday cake, and enjoy sharing it with others. Concerns arise only when emotional eating interferes with your health and wellbeing.

3. Ask yourself if you feel out of control.

You may have lost control of your eating habits if you want to make healthier choices but keep backsliding. Be honest with yourself if you are indeed already out of control with your eating.

4. Notice your cravings.

A strong desire for specific dishes is a common symptom of emotional eating as well as hormone imbalance. If you’re actually hungry, everything on the menu is likely to sound appealing. When you’re depressed over a recent breakup, ice cream may be the only thing you want to order.

  • When a person’s adrenals are fatigued, they often crave salty foods.
  • When one craves sweets, it can often be a sign of potassium deficiency and cortisol imbalance.
  • Be sure to have your hormones checked if you are having intense cravings.

5. Evaluate your hunger levels.

Another danger sign is eating when you already feel full. Slow down and decide if you really need another helping of mashed potatoes.

6. Consider your family history.

The way you eat may be grounded in patterns that started in childhood. Maybe you were rewarded with a homemade cake when you got good grades.

Develop a Healthier Relationship With Food:

1. Keep a journal.

It’s easier to spot patterns when you write down when and why you eat. You may notice that you often snack on potato chips when you’re bored, even though you’ve just eaten a full meal.

2. Substitute healthy foods.

Cravings can be used to benefit you if you reach for nutritious and less fattening alternatives.

3. Control portion sizes.

For some, eliminating all your favorite treats can cause a backlash from deprivation. See if a sliver of pie makes you just as happy as a big slice and savor every bite.

  • Note: Many people can’t handle having just a little. For these people, a little inevitably turns into a lot. If you fall into this category, eliminate sweets and fattening foods entirely.

4. Seek distractions.

Engage in productive activities that will take your mind off your stomach. Go for a walk, read a book, or do some housework.

5. Develop positive coping techniques.

Comfort foods deliver only short-term relief. Find more effective methods for managing daily stress, such as meditation, music or physical exercise.

6. Avoid temptation.

If you find your favorite cookies to be too irresistible, banish them from your pantry. Don’t go to the restaurant that serves your favorite fried chicken if you simply can’t resist. Out of sight, out of mind.

7. Get adequate sleep.

Being chronically tired makes you more vulnerable to overeating. Aim for at least 8 hours of sleep every night. Take a warm bath before bed to raise your body temperature if you have trouble falling asleep.

8. Reward your good behavior.

Reinforce the positive changes you make in your proper eating behavior. Set realistic goals and praise yourself when you attain them. Buy yourself something special or visit your favorite museum.

9. Seek professional help.

If you need more help to change the way you eat, talk with an expert. Counseling may clarify the underlying issues you need to address. Nutritionists can advise you on a diet that will work with your individual lifestyle.

10.  Eat enough fat.

Our bodies need fat. It is essential to life. Contrary to popular teachings, fat does not make you fat. In fact, eating low fat can cause you to feel less satiated and can also increase cravings.  Be sure you are eating an adequate amount of healthy fat each day.

Liberate yourself from emotional eating so you can protect your health and enjoy your food more. These methods will help put you back in control.